Alexia’s elf has a snowball fight with a super hero. She gave me permission to share.
Elf on the Shelf ideas
I’m horrible at this Elf on the Shelf thing. Like, really bad. We have two of them. A boy and a girl elf. I had the best intentions when I bought them last year – I was going to be an awesome mom and Elf-it-up every night. I was going to create this magical, elaborate world of Elf scenes and adventures.
Fast forward to yesterday. This is the conversation in our house:
Son (6-yrs old) – Hey mom, our elf didn’t move last night!
Mom (me) – Ummm. Yes, they do that sometimes when they have a comfortable spot.
Husband – Yes, I think they like that they can see the TV from that spot!
Son – Ahhh, okay! (Runs off)
Yes, our elves are not the ones you see on Pinterest. They are fairly pathetic. Some nights they don’t move.
Conversation at our house late last night:
Me – Hey, you want to go move the elves? We forgot about them again.
Husband – Not really.
Me – Okay, me either. . . .Did you see what Alexia put on Facebook? A photo of her elf having a snowball fight with an action figure. It was really cool. We really should do stuff like that. We are so lame.
(simulation data from elsewhere)
=====
Median bond lengths in relaxed crystals (computed)

| bond | neighbours | average length, median (Å) | average length, middle 80% (Å) | crystals | example |
| --- | --- | --- | --- | --- | --- |
| Nb(IV)–Cl | 6 | 2.41 | 2.40–2.41 | 4 | K2NbCl6 |

* * *

Relaxed crystal structures (±3 kJ/mol per atom)

Rb2NbCl6
Space group I4/mmm (No. 139), 18 atoms in the conventional cell
Cell: a = 7.213 Å, c = 9.415 Å
Rb ×4; neighbours 12 Cl at 3.47–3.61 Å
Nb ×2; neighbours 6 Cl at 2.37–2.43 Å
Cl ×4; neighbours 1 Nb at 2.37 Å, 4 Rb at 3.61 Å
Cl ×8; neighbours 1 Nb at 2.43 Å, 4 Rb at 3.47 Å
Volume 244.9 Å³ per formula unit, formation energy -1646 kJ/mol

Rb2NbCl6
Space group Fm-3m (No. 225), 36 atoms in the conventional cell
Cell: a = 9.925 Å
Rb ×8; neighbours 12 Cl at 3.51 Å
Nb ×4; neighbours 6 Cl at 2.41 Å
Cl ×24; neighbours 1 Nb at 2.41 Å, 4 Rb at 3.51 Å
Volume 244.4 Å³ per formula unit, formation energy -1645 kJ/mol
Same arrangement of atoms: K2PdBr6, Ca2OsH6, Rb2PtI6, Cs2WBr6

Ru2NbCl
Space group Fm-3m (No. 225), 16 atoms in the conventional cell
Cell: a = 6.254 Å
Nb ×4; neighbours 8 Ru at 2.71 Å, 6 Cl at 3.13 Å
Ru ×8; neighbours 4 Nb at 2.71 Å, 4 Cl at 2.71 Å
Cl ×4; neighbours 8 Ru at 2.71 Å, 6 Nb at 3.13 Å
Volume 61.2 Å³ per formula unit, formation energy 264 kJ/mol
Same arrangement of atoms: LaPmTl2, MgPrHg2, NaMg2In, SmHoZn2

Tl5Nb2S4Cl9
Space group Immm (No. 71), 40 atoms in the conventional cell
Cell: a = 6.918 Å, b = 9.397 Å, c = 15.651 Å
Nb ×4; neighbours 4 S at 2.49 Å, 4 Cl at 2.52–2.58 Å, 1 Nb at 2.89 Å
Tl ×8; neighbours 8 Cl at 3.10–3.49 Å, 2 S at 3.52 Å
Tl ×2; neighbours 6 Cl at 3.09–3.46 Å
S ×8; neighbours 1 S at 2.01 Å, 2 Nb at 2.49 Å, 2 Tl at 3.52 Å
Cl ×8; neighbours 1 Nb at 2.52 Å, 4 Tl at 3.25–3.29 Å
Cl ×8; neighbours 1 Nb at 2.58 Å, 4 Tl at 3.09–3.49 Å
Cl ×2; neighbours 6 Tl at 3.31–3.46 Å
Volume 508.7 Å³ per formula unit, formation energy -2208 kJ/mol

* * *

Numbers of Cl neighbours of Nb, 87 sites with Cl alone

5: share 52%. 6: share 48%.

-----

# Crystal structures (computed, ±0.05 eV/atom)

Ce3Ag4Ge4
Space group Immm (No. 71), 22 atoms in the conventional cell
Cell: a = 4.438 Å, b = 7.121 Å, c = 14.692 Å
Ce ×4 at 0.0000 0.5000 0.6295
Ce ×2 at 0.0000 0.0000 0.5000
Ag ×8 at 0.0000 0.3061 0.8323
Ge ×4 at 0.0000 0.1805 0.0000
Ge ×4 at 0.5000 0.5000 0.7834
Volume 232.2 Å³ per formula unit, formation energy -0.613 eV/atom

MoW2Te2Se2S2
Space group P3m1 (No. 156), 9 atoms in the conventional cell
Cell: a = 3.303 Å, c = 28.526 Å
Te ×1 at 0.0000 0.0000 0.0529
Te ×1 at 0.0000 0.0000 0.1849
Mo ×1 at 0.6667 0.3333 0.1188
W ×1 at 0.6667 0.3333 0.5709
W ×1 at 0.0000 0.0000 0.3512
Se ×1 at 0.0000 0.0000 0.5126
Se ×1 at 0.0000 0.0000 0.6291
S ×1 at 0.6667 0.3333 0.4045
S ×1 at 0.6667 0.3333 0.2979
Volume 269.5 Å³ per formula unit, formation energy -0.538 eV/atom

Sr3NbO6
Space group P1 (No. 1), 10 atoms in the conventional cell
Cell: a = 5.829 Å, b = 5.875 Å, c = 6.055 Å, α = 90.88 °, β = 118.51 °, γ = 118.58 °
Sr ×1 at 0.5566 0.3057 0.7867
Sr ×1 at 0.4837 0.7577 0.2174
Sr ×1 at 0.9926 0.5023 0.4968
Nb ×1 at 0.0311 0.0248 0.0314
O ×1 at 0.0193 0.7181 0.1717
O ×1 at 0.0266 0.3043 0.8582
O ×1 at 0.4521 0.1593 0.1298
O ×1 at 0.5520 0.8006 0.8148
O ×1 at 0.0784 0.1915 0.3324
O ×1 at 0.8076 0.7357 0.6607
Volume 151.8 Å³ per formula unit, formation energy -2.938 eV/atom

BaMgCuYTiO5
Space group Pm (No. 6), 10 atoms in the conventional cell
Cell: a = 4.088 Å, b = 3.830 Å, c = 9.574 Å, β = 95.42 °
Ba ×1 at 0.2716 0.0000 0.0818
=====
Husband – No I didn’t see it. (Silence). I’ll go move them . . . . (leaves for 2 minutes). Okay it’s done. They are in the kitchen with a candy cane.
Me – Sounds good to me. Thank you. . .
So there you have it.
And so I thought it might be fun to see what you are doing with the elves in your house!
Send in your photos of your Elf on the Shelf doing fun and crazy things. If I feature your Elf on the Shelf here on Queen Bee Coupons you’ll get a $5 Amazon e-gift card.
- Please make sure your photo is CLEAR (not blurry) and has good lighting. It will be more likely to be featured if we can see what’s happening in the photo.
- Keep it clean. This is a G-rated site.
- Depending on how many Elf on the Shelf photos I receive I may not be able to feature them all. I will do my best. But please don’t take it personally – I’m sure your elf is awesome.
- You can send in more than one photo per family
- Don’t crop or resize the photo too small, send me the original if you can!
Please email your photos to with the subject line Elf on the Shelf entry and include these details:
- Your name or family name
- Your Elf’s name
- A caption for the photo, so I know what’s going on
You are granting me permission to share the photo on my site and include it in future posts about anything pertaining to the Elf on the Shelf.
Tooo bad those elves are soooo expensive $20-$25!!! Let me know if they go on sale as I’m an unemployed student!
Well I can one up you because I forgot to move ours 2 days in a row. The kids were convinced he was sick and begun to blame my youngest (7 yrs) for touching him and ruining his magic. So after they left for school I took him down, cursing the darn elf. Then, forgetting what I’d done at 8:30 am, was pleasantly surprised when they noticed his absence upon their return from school. Speculation ran wild (he fell from his spot and the dog dragged him off, Santa took him home and we’ve lost our elf, he’s afraid for Evan the 7 yr old and is hiding) but they settled on the idea that he was sick (at some mothers prompting thoughts) and a rescue squad came in to take him to the North Pole Hospital. Magically he appeared the next morning on the tree. RESET! So now I have a post in note on my bathroom mirror that says “vitamins” (because my kids can read, but believe) to remind me when I’m brushing my teeth to move that gosh darn elf! Thank God we’re only 18 days from the end! 🙂
That is tooo funny Mary! Vitamins. Might have to do that, too. 🙂
I love the conversation between you and your husband! Totally cracked me up, because that’s probably how it would go between me and my husband as well. =)
Your post cracked me up! I haven’t bought Elf on the Shelf. Almost did this year but I’m too cheap. We have a singing “Jingle Puppy” who is up to mischief instead :). But I do nothing that takes longer than 2 minutes!
Don’t be too hard on yourself. If took them about 30 bottles of wine to come up with idea. 😉